So, I’m still sick. It’s not as bad as it was, but I finished up my antibiotics over the weekend and I’m a little worried that it’s going to ramp back up again. I may need to go back to the doctor and get checked again. On the bright side, my hip has stopped hurting. Still no idea what caused it, but I’m doing okay. And I’m sleeping without coughing – which is kinda awesome.
Went to an art show and then dinner with friends over the weekend. Dinner was at the Platinum Dragon – which sounds waaaaay fancier than it was. Tin Gecko, maybe. We ordered at the counter from the take-out menu, then sat down in the muggy restaurant for our meals. We hadn’t been there long when a guy came in and proceeded to be really crazy. He had a really in-depth conversation – out loud – with the voices in his head. He sang a few songs about the devil while playing the guitar, then sort of settled down once he got his food.
[simulation data, not part of this piece]
=====
Relaxed crystal structures (calculated, ±1.2 kcal/mol per atom)

### Pr4As3
Space group I-43d (No. 220), 28 atoms in the conventional cell
Cell: a = 8.942 Å
Pr ×16 at 0.3185 0.8185 0.6815; neighbours 6 As at 2.96–3.24 Å, 11 Pr at 3.47–4.24 Å
As ×12 at 0.2500 0.1250 0.5000; neighbours 8 Pr at 2.96–3.24 Å
Volume 178.7 Å³ per formula unit, formation energy -240 kcal/mol
Same arrangement of atoms: Sc4C3, La4Sb3, Pr4Sb3, Ce4Bi3

### DyCu2Si2
Space group I4/mmm (No. 139), 10 atoms in the conventional cell
Cell: a = 3.951 Å, c = 9.920 Å
Dy ×2 at 0.0000 0.0000 0.0000; neighbours 8 Si at 3.03 Å, 8 Cu at 3.17 Å, 4 Dy at 3.95 Å
Cu ×4 at 0.0000 0.5000 0.2500; neighbours 4 Si at 2.37 Å, 4 Cu at 2.79 Å, 4 Dy at 3.17 Å
Si ×4 at 0.5000 0.5000 0.1175; neighbours 1 Si at 2.33 Å, 4 Cu at 2.37 Å, 4 Dy at 3.03 Å
Volume 77.4 Å³ per formula unit, formation energy -70 kcal/mol
Same arrangement of atoms: CaCu2Ge2, SmAg2Si2, ScNi2Si2, SmZn2Al2
=====
He left before we did, but then came back in while we were leaving. I felt bad for the guy, but I’m really not equipped to help. If he had been a computer, I would have backed up his data files and re-installed his operating system.
Would have fixed him right up.
After dinner was a trip to ballet in the park. The sky was ominous, but we got our chairs set up and were ready to go. The children’s program was fine and then the dancers-in-training had a couple of pieces that were well done. The sky got darker and thunder and lightning began. The first number was underway went the rain began. We considered staying to wait it out, but then gave up and headed for the car. And it was good that we did – partway to the car the sky opened up and just poured. As we neared the car we heard one last notice over the loudspeaker that the performance was canceled.
No kidding.
Damp, but safe, we headed out. I felt bad for the dancers – how many weeks had they practiced for this show only to have it rained out?
On Sunday, I helped one of my friends shop for a baby shower gift for his co-worker. And let me tell you, Babies R Us was a little slice of hell.
The print-out of the registry was nearly useless and things were so difficult to find. We circled the baby clothes section a dozen times before we finally found something “close” to what was on the list. The staff person took pity on us and gave him the baby clothes at half off.
It had to be deliberate. I mean, I’ve never had success in there with a registry. Never. And I’m not a stupid person – I can read and follow directions.
Considering this is all data and data can be manipulated, it’s not too much of a stretch to suggest they are throwing in some false data to mess with the folks that then give up and buy something more expensive just to get the hell out of there.
That’s my theory, anyway.
I got a headache that stayed with me the rest of the day and I didn’t start to feel better until I was sitting in my living room in my quiet house reading a book. Thunder(cat) was on the sofa across from me and I stretched out one bare foot to nudge him. He looked over at me and then snuggled up next to my foot and went back to sleep.
He’s a good cat.
Bat-shit crazy incompetent ninja? Yes. But still a good cat.
Last week, I finally took myself to the doctor about my cold. My sleep was disrupted, my throat was on fire, and I was reaching new levels of cranky. It was time to go.
But the cold wasn’t the only reason for going to the doctor. Since I go so infrequently, I tend to “save up” minor ailments and go in with a list. In addition to the head cold, I also have a consistently dry patch of skin on my arm (with what feels like a lump under it) and a pain in my hip.
The hip pain had prompted getting a new mattress, but that new mattress hadn’t helped. It’s usually worse in the morning when I get up and on the day of my doctor’s appointment, I marked the center of the pain with a sharpie on my hip with an “X”.
The nurse and the doctor were both intrigued by my “all over the map” ailments and amused by the sharpie mark. Hey, it made sense to me.
I got prescribed an antibiotic for my sinus infection and an anti-inflammatory for my hip. The doctor suspected it might be a deep bruise – that I don’t remember getting – or some kind of bone spur since it’s not at the joint.
The dry spot with the bump that isn’t a microchip – dang it – is not a big deal. He said it could be cut out/off – but I’d be trading a bump for a scar.
I went to the pharmacy next and still made it back to the office within an hour. Not bad.
With the drugs kicking away in my system and already sort of helping, we took a trip up to Sandusky for the weekend to visit some friends that have an amazing condo right on the lake. And by “on the lake”, I mean that they are on a narrow peninsula and you can see the lake from both the front and back of the condo. We went to a winery on Saturday, visited some shops, and did some origami. Dinner was late in the evening – but amazing – and I fell asleep to the sound of the birds and the water.
Sunday was a boat ride out past Cedar Point and over to Kelly’s Island. We took a golf cart tour, saw some glacial grooves, then headed back to the condo on increasingly rough waters. At a more shallow area, they stopped the boat so I could go for a short swim before we headed back. Time then for a late lunch and then back to Akron. Really relaxing trip and a nice weekend.
Back to work on Monday and a whirlwind of projects. I stopped in the middle of the day to get lunch at subway and encountered an idiot.
Many restaurants now have a sign at the counter asking people to refrain from using their cellphone while in line. I’d never seen anyone be so rude as to actually do that until that trip. The guy two people in front of me was texting on his phone and not paying attention. When it was his turn to order, he was oblivious – even after the woman asked what kind of sub he wanted.
The sinus infection and sore throat had already deepened my voice, but I dropped the bass and went full-on Vader.
“Dude,” I said, with warning and malice. Yes, I can make Dude sound scary.
His head jerked up, he came back to reality, and of course didn’t know what he wanted to order. At least he was paying attention now and there was hope. He figured out what he wanted and placed his order – and didn’t so much as glance at his phone until he was well away from the counter after getting his sandwich.
Dude, don’t get between me and food when I’m hungry.
I was out to eat recently and when the bill came I got out my phone to calculate the tip.
Now, I can do the math to figure the tip, but if it have a computer with me – and computers are math incarnate – why not have the computer figure the tip?
I put in the amount of the bill – the last digit was a 5 – and entered in the percent for the tip (18%, the service was quite good). The amount to tip came up – the last digit was a 0 – and then the calculator gave me the total of the bill plus the tip amount. And the last digit was a 4.
I started to write this on a bill – but the numbers jumped out at me. In what universe can you add 5 and 0 together and come up with 4?
I gave it a little thought and realized that when the calculator figured up the percentage, it kept track of more decimals than it displayed. And it rounded one way in the display of the amount – and rounded the other way when it did the total.
It was off by a penny.
I fixed this on the bill, signed it, and then went on my way.
Got me wondering, though, how many times this has happened before? And to how many people that use that same app?
It only caught my eye because the error was so glaring and I felt a little smug that the computer couldn’t do math.
Though, really, I should have noticed this kind of error long before now.
More troubling, I think, is that the computer in my phone did the math correctly – but instead displayed the wrong number.
I think…
I think it lied to me. And has been lying to me all along.
I keep warning people that the robot uprising is coming and I had visions of hulking machines with death rays – but apparently it’s waaaay more subtle than that.
Humanity is screwed.
At least the sandwich was good.
My cough – which is still hanging on despite my best efforts – has reached an non-productive stage. In medical terms, it means that I’m not bringing anything up – but it kinda sounds lazy to me.
“Get to work, you cough! Quit your lolly-gagging!”
Granted, it’s been busy this week and could use a break – but why not just be done instead of coming into work and then just sitting there?
“Take a vacation, cough, you’ve earned it,”
– ——
Jim suggested that I take some vitamin C and some echinacea. The vitamin C was easy – we had that in pill form – but didn’t have any echinacea. But, he had some growing in his garden – it’s also know as the coneflower. I asked if I could just eat a blossom and he looked at me oddly. We debated this for a bit and it boiled down to:
1. I figured fresher was better
2. Jim feared that I would get started and would eat my way through his garden like a goat. Also, he decided that the flower was the size of a muffin. Which didn’t seem like a problem to me.
In the end, he agreed to let me eat a few leaves and a few petals.
They kinda tasted like grass and I don’t know that I felt any different. He also pointed out that when his dogs eat grass, they throw up. I didn’t, but maybe I didn’t eat enough. I mean, not enough to feel any difference. The goal was NOT to throw up.
– ————
This evening, I’m rocking the cough drops and noticed the wrapper has the word Suppressant on it. Which is not unusual since that’s its… you know… job.
Except that the wrapper was wrinkled and I instead saw, Suppressa.
Which sounds like a Disney villain. Or a dominatrix.
“You’ve been a very naughty cough. Mistress Suppressa needs to put you in you place,”
[insert the crack of a whip]
And what this is REALLY telling me – and I hope that you agree – is that I very clearly need to get more rest.
I’m at that delightful stage of my summer cold where I’m coughing up interesting things. In colors not found in nature. Things of substance.
A few of these items decided they were ready to be expelled from my lungs this morning.
While I was driving.
I figured it was better to set them free into the world than try to keep them back. By the time I got to work, I had filled a convenient napkin in my car with things that were unspeakable. And chunky.
I’m better this evening. Still coughing things up, but it’s better in a variety of ways. The colors are muted and the content is less substantial. Hurts more, though.
And everything tastes terrible and the same. Except for the cough medicine. Which is orange colored – but, sadly, not orange flavored.
I hate summer colds. I hate winter colds too, but those you can just chalk up to the general misery of an ohio winter. Might as well stay inside and sneeze when the snow is on the ground 4 feet deep.
So, I’m trying to take it easy. And I say “trying”, because I’m not good at it. Even when I was sick enough on Wednesday to actually take a day off, I only slept part of the time and actually got online and did some work. I really need to find a book on how to relax properly ’cause I’m not very good at it. Or maybe a book-on-mp3 that I can listen to while I’m mowing.
Never mind.
Time for another dose of orange-colored-not-orange-flavored cold medicine.
It started with a tickle in the back of my throat. Like I’d tried to eat a tree and got a twig caught. Since I hadn’t even been near a tree, it meant that I was getting sick.
This was last night and I just called the court’s office and found out I wasn’t on call for jury duty for today. Which was great – I could take the day off and get some rest. And use up one of my 1,000 plus sick days.
Except that I had a meeting.
With the new president for the university.
“Sorry, can’t have lunch with you today. I’ve gone and caught a sniffle,”
I woke up this morning with a fever, massive headache, and a cough. The twig was gone – replaced by a general sandpaper feel. Progress!
I dosed myself with some dayquil and headed into the office. Just before lunch, I dosed myself again and had a cough drop. I also marinated myself with hand-sanitizer.
The plan was to keep from coughing and stay externally germ free – it wouldn’t do to get him sick.
I’m part of a committee on campus and this was why we’d been invited to lunch in his office.
I was expecting a boxed lunch but this was an amazing salad and a generous slice of chocolate cake. On real dishes and with real silverware. It was a little surprising, but very nice.
And the new president is great. He was personable, interested in what we had to say, and had a good sense of humor. I think he’s still a little overwhelmed at the new job, but making the best of it and working towards some well thought out goals.
We were there for about an hour and I only coughed once, into my sleeve.
We thanked him for lunch, had a short debrief session outside, and went back to the office. I checked in, answered a couple emails – and then the cold hit me hard and I went home for the rest of the day.
I didn’t quite nap – wasn’t sick enough to do that – so I just lay in bed, wide awake, and grumpy.
Thunder(cat) hopped up on the bed for a short visit, but didn’t stay long.
I got up and puttered around the house and felt a little better after I ate dinner. Still sick – but already on the mend.
I think I may reached a new low point in my life.
I went for a run today after work and I had on this gear:
1. A fitted baseball cap, worn backwards
2. A sleeveless shirt with an abstract design
3. “long” shorts. (yes, I know, I know)
4. Overly bright and colorful sneakers
5. Sunglasess and headphones.
I caught a glimpse of myself in the mirror…
No, that’s a lie. I stopped to flex in the mirror.
…and I realized I was dressed – from head to toe – like a ‘bro’.
Or maybe even a ‘brah’.
So, I took a selfie just to be sure and yes, I was a ‘brah’.
I have included the photo as a proclamation of my shame.
The run went okay. I was slightly slower than usual – better breathing, but sore all over. I think I’ll try to keep up with it.
Jim got me a treat at World Market recently – a dark chocolate bar flavored with wasabi and ginger. And, as it turned out, habanero pepper.
Now, I’m a big fan of dark chocolate. Well, chocolate in general. And I really like wasabi and ginger. Sounded good on paper.
I cracked it open and had a piece. The flavor was mostly chocolate with some ginger – and the wasabi didn’t kick in until it was nearly gone. Good, I thought, but not the best thing to ever happen to chocolate.
Jim doesn’t like wasabi or ginger, but asked for a piece anyway.
He tried a tiny bite and…
I thought he was going to die.
He had a terrible look on his face and was so disgusted that he was sputtering. He ran to the fridge to get something to drink – loudly declaring that it was the worst thing he’d ever tasted.
It took him about 10 minutes to get settled down again – meanwhile, I calmly ate the rest of the bar.
Because I’m a bad ass.
Yesterday, I fired up google maps and plotted a running route near my house and the park for 1.5 miles. I ran cross-county in middle school – and was terrible at it – but figured my swimming would bolster my lack of recent running experience.
After work, I went home and changed into running gear and put on my headphones.
And went for a run.
The route was simple – just a big loop – and the terrain wasn’t challenging. As I was going along, I made a mental note to figure out…
I walked a few times, but not as many as I expected. And I was tired when I got home, but not destroyed. After a cool shower, I was ready to go on with the rest of my day.
16 minutes and 20 seconds was my time for 1.5 miles. Not great, I guess, but not terrible. And not bad for just getting started.
I’ll swim today at lunch and maybe run again tomorrow.
Because I’m a bad ass.
Honestly, why do I have to keep telling people that? Shouldn’t it be obvious by now?
[insert overly dramatic sigh here]
I’ve got a game on my computer called Terraira. It’s a bit like a 2D minecraft with more monsters. It also has other characters/merchants that will hang around your house – if you provide housing for them.
The bare minimum housing consists of a dirt floor, 3 dirt walls, a wooden door, 1 table, 1 chair, and one light source. And a certain amount of square footage. So that’s what I built. The bare minimum for human habitation. As a quirk of the gameplay, I also had it set so that I could navigate around – but they didn’t know how to move past the platforms. And were thus trapped once they were assigned to their housing unit.
I was a virtual slumlord.
And – despite this being just a game – I started to feel bad when they tried to go outside and were trapped. The frantic opening and closing of the doors in their… well, let’s just call it like it is… hovels, started to get to me.
So, I built a new condominium complex for them. Sturdy stone walls, multiple exits, windows, multiple light sources, potted plants, banners, and paintings.
And then I razed the old dirt buildings and put in a park.
I think this says something good about me – but it also says some strange things too.
Anyway, I’m off to pick out wallpaper and paint. Those stone walls are looking a little drab…